What Is Vodcasting And How It Benefits Businesses

By: Nate Myers


"I'll believe it when I see it," the common phrase goes. A feat that's impossible to overcome with a podcast. Because podcasts are audio-only, they cannot SHOW or illustrate the point to the listener—however, vodcasting can. 

Vodcasting, also known as vlogging or video podcasting, is the next step beyond podcasts, and they have cemented themselves in many daily and weekly routines. Whether the content is informative, entertaining, inspiring, or educational, people have favorite shows to follow or check up on from time to time.

Vodcasts can be subscribed to and downloaded to a mobile phone the same way a podcast can. Users can choose when and where to view it, allowing them more convenience than regularly scheduled television programs.

 Vodcast examples and vodcasting services from Creative Media Design.


 Why Would a Business Vodcast?

The primary benefit is that it steps up the amount of digital content your business has online. A company must often pay for even 30 seconds of someone's time. A vodcast can be as short or as long as content allows. Businesses with a complex product or service will appreciate having more time to tell their story. More exposure to explain the "why" behind their message.

Unrelated to the page above, a table of results:
# Relaxed crystal structures (calculated, machine-learned potential, ±1.2 kcal/mol per atom)

Mg6AlCO8
Space group Amm2 (No. 38), 32 atoms in the conventional cell
Cell: a = 8.808 Å, b = 5.818 Å, c = 5.701 Å
Mg ×2 at 0.0000 0.0000 0.4899
Mg ×2 at 0.5000 0.0000 0.4883
Mg ×8 at 0.7395 0.7471 0.7384
Al ×2 at 0.0000 0.0000 0.9891
C ×2 at 0.5000 0.0000 0.9937
O ×4 at 0.7979 0.0000 0.9853
O ×4 at 0.7418 0.0000 0.4909
O ×4 at 0.0000 0.7480 0.7375
O ×4 at 0.5000 0.3111 0.3316
Volume 146.1 Å³ per formula unit, formation energy −956 kcal/mol

Mg14AlCO16
Space group Pmm2 (No. 25), 32 atoms in the conventional cell
Cell: a = 8.392 Å, b = 8.573 Å, c = 4.108 Å
Mg ×1 at 0.0000 0.5000 0.9959
Mg ×1 at 0.0000 0.0000 0.9982
Mg ×2 at 0.5000 0.7488 0.4922
Mg ×2 at 0.0000 0.7517 0.4963
Mg ×2 at 0.7507 0.5000 0.4956
Mg ×2 at 0.7532 0.0000 0.4979
Mg ×4 at 0.7451 0.7563 0.9962
Al ×1 at 0.5000 0.5000 0.9949
C ×1 at 0.5000 0.0000 0.9734
O ×2 at 0.7410 0.5000 0.9954
O ×2 at 0.7661 0.0000 0.0002
O ×4 at 0.7459 0.7528 0.4957
O ×1 at 0.5000 0.5000 0.4925
O ×1 at 0.5000 0.0000 0.6505
O ×1 at 0.0000 0.5000 0.4959
O ×1 at 0.0000 0.0000 0.4986
O ×2 at 0.5000 0.7065 0.9924
O ×2 at 0.0000 0.7441 0.9962
Volume 295.5 Å³ per formula unit, formation energy −2097 kcal/mol

Mn3AlC
Space group Pm-3m (No. 221), 5 atoms in the conventional cell
Cell: a = 3.831 Å
Mn ×3 at 0.0000 0.5000 0.5000
Al ×1 at 0.0000 0.0000 0.0000
C ×1 at 0.5000 0.5000 0.5000
Volume 56.2 Å³ per formula unit, formation energy −19 kcal/mol
Same arrangement of atoms: Ni3GaC, La3InB, Gd3TlC, Mn3SnN

---

# Relaxed crystal structures (±0.05 eV/atom)

Mo3Al2C
Space group P4_132 (No. 213), 24 atoms in the conventional cell
Cell: a = 6.841 Å
Al ×8 at 0.5668 0.4332 0.9332; neighbours 3 Al at 2.55 Å, 9 Mo at 2.82–2.91 Å
Mo ×12 at 0.6250 0.2982 0.5482; neighbours 2 C at 2.15 Å, 6 Al at 2.82–2.91 Å, 8 Mo at 2.86–3.55 Å
C ×4 at 0.8750 0.1250 0.6250; neighbours 6 Mo at 2.15 Å
Volume 80.1 Å³ per formula unit, formation energy −0.179 eV/atom
Same arrangement of atoms: Mo3Re2C, W3Re2C, Ta3Al2C, Nb3Al2C

---

AlC3N3
Space group R3m (No. 160), 21 atoms in the conventional cell
Cell: a = 7.346 Å, c = 9.008 Å
Al ×3 at 0.0000 0.0000 0.9964; neighbours 3 N at 1.96 Å
C ×9 at 0.2002 0.4004 0.7968; neighbours 1 N at 1.16 Å
N ×9 at 0.1260 0.2520 0.8711; neighbours 1 C at 1.16 Å, 1 Al at 1.96 Å
Volume 140.3 Å³ per formula unit, formation energy −0.069 eV/atom

---

Al8C3N4
Space group R-3m (No. 166), 45 atoms in the conventional cell
Cell: a = 3.207 Å, c = 55.331 Å
Al ×6 at 0.6667 0.3333 0.6489; neighbours 1 N at 1.83 Å, 3 C at 2.10 Å
Al ×6 at 0.3333 0.6667 0.6038; neighbours 4 N at 1.83–1.97 Å
Al ×6 at 0.6667 0.3333 0.5583; neighbours 1 C at 1.94 Å, 3 N at 1.98 Å, 3 Al at 2.96 Å
Al ×6 at 0.3333 0.6667 0.5166; neighbours 4 C at 1.89–2.21 Å, 6 Al at 2.61–2.96 Å
C ×3 at 0.3333 0.6667 0.6667; neighbours 6 Al at 2.10 Å
C ×6 at 0.6667 0.3333 0.5233; neighbours 5 Al at 1.89–2.21 Å
N ×6 at 0.6667 0.3333 0.6159; neighbours 4 Al at 1.83–1.97 Å
N ×6 at 0.3333 0.6667 0.5708; neighbours 4 Al at 1.83–1.98 Å
Volume 164.2 Å³ per formula unit, formation energy −0.877 eV/atom

---

Al6C3N2
Space group R-3m (No. 166), 33 atoms in the conventional cell
Cell: a = 3.249 Å, c = 40.200 Å
Al ×6 at 0.0000 0.0000 0.3087; neighbours 1 N at 1.81 Å, 3 C at 2.12 Å
Al ×6 at 0.6667 0.3333 0.2460; neighbours 1 C at 1.91 Å, 3 N at 2.01 Å, 3 Al at 2.95 Å
Al ×6 at 0.0000 0.0000 0.1894; neighbours 4 C at 1.91–2.19 Å, 6 Al at 2.62–2.95 Å

Vodcasts can also be sliced and used as social media content. Video content is most engaging on all social media platforms. The addition of video, reels, and stories to popular platforms like Facebook and Instagram are a testament to that reality. Taking it even further, Tik Tok, one of the fastest-growing social platforms, is 100% video. Having a vodcast gives you the building blocks you need for increased presence, exposure, and success on all social media platforms.

Vodcasting also puts your business on platforms people spend the most time on, like the Apple Podcasts app, YouTube, etc. If your vodcast is relevant content to these consumers, they will come across your vodcast through organic exposure or exploration. On top of that, people on these platforms come to spend more than a couple of minutes. If the content is good enough, they will come and stay!

 The Voice Choice is a new vodcast series produced by Creative Media Design.


 What Are the Challenges?

As mentioned, if the content is good, it will succeed. But businesses struggle to get to that point. The critical point here is RELEVANCE. Your vodcast needs to deliver on one of the primary motivators for vodcast consumption. These include learning new things, entertainment, keeping up to date, relaxation, or inspiration. Many businesses succeed because of incredible products, ideas, or developments. That doesn't mean that the average person will care about those things, and there can be a disconnect there.

The work to be done is to identify adjacent but still relevant content. For example, if your company sells musical instruments, the content should be related to what people want to DO with those instruments, not the instruments themselves. This approach will help your brand connect with people who benefit from the content, who will be more likely to consider your company for their next purchase. Delivering value, education, etc., is what puts your brand in good standing with them. It's a longer-term investment than your typical bottom-funnel advertising. But the possible benefits far outweigh any cons IF you can create good enough content.

Other challenges companies encounter are more physical in nature. Where will we record? What will we record? Who will we record? What will we use to record? Camera? Microphone? These are the common obstacles to getting started. Creative Media Design (CMD) can help if there isn't a clear path forward.

We provide exceptional vodcast and studio services for all kinds of companies looking to tell a story. We offer ISDN, Source Connect, and Phone Patch capabilities for remote guests or stars. Cleanup, editing, mixing, we can manage that too. We also have accommodations for video or photo shoots and package deals for ongoing shows. On top of that, we can help identify the right person to narrate your vodcast. Naturally, this isn't easy to entrust your company with, but we're here to make it easy and provide a plentitude of options.

If you're interested in learning more about CMD's vodcasting services, email us at info@cmdnyc.com.